**Data**
=====
Ternary nitrides from Si3N4 and nitrides of the alkaline earth metals (calculated, ±40 kJ/mol)

element,reaction,reaction energy per formula unit formed (kJ/mol),change in volume (%)
Mg,2 Mg3N2 + 5 Si3N4 ⟶ 3 Mg2Si5N8,-37,1.2
Ca,2 Ca3N2 + 5 Si3N4 ⟶ 3 Ca2Si5N8,-287,-5.7
Sr,2 Sr3N2 + 5 Si3N4 ⟶ 3 Sr2Si5N8,-353,-8.3


Relaxed crystal structures (±5 kJ/mol per atom)

Na3YN6
Space group Fddd (No. 70), 80 atoms in the conventional cell, origin choice 2
Cell: a = 7.024 Å, b = 9.832 Å, c = 21.674 Å
Na ×8 at 0.8750 0.8750 0.3750; neighbours 6 N at 2.53–2.56 Å
Na ×16 at 0.3750 0.8750 0.2106; neighbours 6 N at 2.39–2.56 Å
Y ×8 at 0.3750 0.3750 0.8750; neighbours 6 N at 2.29–2.35 Å
N ×16 at 0.3750 0.6143 0.8750; neighbours 1 Y at 2.35 Å, 3 Na at 2.56 Å
N ×32 at 0.1017 0.8833 0.9509; neighbours 1 Y at 2.29 Å, 3 Na at 2.39–2.53 Å
Volume 187.1 Å³ per formula unit, formation energy 1586 kJ/mol

NaZnN
Space group P6_3mc (No. 186), 6 atoms in the conventional cell
Cell: a = 3.424 Å, c = 8.480 Å
Na ×2 at 0.3333 0.6667 0.2588; neighbours 4 N at 2.51–2.63 Å
Zn ×2 at 0.0000 0.0000 0.0308; neighbours 3 N at 1.99 Å
N ×2 at 0.6667 0.3333 0.0550; neighbours 3 Zn at 1.99 Å, 4 Na at 2.51–2.63 Å
Volume 43.0 Å³ per formula unit, formation energy -13 kJ/mol

NbN
Space group Pm-3m (No. 221), 2 atoms in the conventional cell
Cell: a = 2.718 Å
Nb ×1 at 0.0000 0.0000 0.0000; neighbours 8 N at 2.35 Å, 6 Nb at 2.72 Å
N ×1 at 0.5000 0.5000 0.5000; neighbours 8 Nb at 2.35 Å
Volume 20.1 Å³ per formula unit, formation energy -113 kJ/mol

NbN
Space group P6_3/mmc (No. 194), 8 atoms in the conventional cell
Cell: a = 3.012 Å, c = 10.896 Å
Nb ×4 at 0.6667 0.3333 0.8794; neighbours 6 N at 2.18–2.24 Å, 1 Nb at 2.82 Å
N ×2 at 0.0000 0.0000 0.0000; neighbours 6 Nb at 2.18 Å
N ×2 at 0.6667 0.3333 0.2500; neighbours 6 Nb at 2.24 Å
Volume 21.4 Å³ per formula unit, formation energy -202 kJ/mol

NbN
Space group P6_3mc (No. 186), 4 atoms in the conventional cell
Cell: a = 3.139 Å, c = 6.051 Å
Nb ×2 at 0.6667 0.3333 0.9847; neighbours 4 N at 1.97–2.10 Å
N ×2 at 0.6667 0.3333 0.6594; neighbours 4 Nb at 1.97–2.10 Å
Volume 25.8 Å³ per formula unit, formation energy -132 kJ/mol

Nb20N17
Space group P-1 (No. 2), 37 atoms in the conventional cell
Cell: a = 6.176 Å, b = 8.170 Å, c = 9.723 Å, α = 69.38 °, β = 71.61 °, γ = 67.83 °
Nb ×1 at 0.0000 0.5000 0.0000; neighbours 4 N at 2.17 Å
Nb ×2 at 0.3944 0.8935 0.8044; neighbours 5 N at 2.17–2.27 Å
Nb ×2 at 0.2841 0.3101 0.5948; neighbours 5 N at 2.18–2.30 Å
Nb ×2 at 0.8118 0.3105 0.5925; neighbours 5 N at 2.17–2.29 Å
Nb ×2 at 0.1438 0.4066 0.3105; neighbours 5 N at 2.13–2.25 Å
Nb ×2 at 0.0895 0.1051 0.1952; neighbours 5 N at 2.15–2.27 Å
Nb ×2 at 0.5340 0.7964 0.1014; neighbours 6 N at 2.14–2.23 Å
Nb ×1 at 0.5000 0.5000 0.0000; neighbours 4 N at 2.19 Å
Nb ×2 at 0.9358 0.2024 0.9075; neighbours 5 N at 2.18–2.23 Å
Nb ×2 at 0.3454 0.6053 0.7098; neighbours 5 N at 2.14–2.28 Å
Nb ×2 at 0.2339 0.0018 0.4970; neighbours 6 N at 2.16–2.24 Å, 1 Nb at 2.88 Å
N ×2 at 0.6006 0.1024 0.6996; neighbours 6 Nb at 2.16–2.30 Å
N ×1 at 0.5000 0.5000 0.5000; neighbours 6 Nb at 2.19–2.28 Å
N ×2 at 0.9011 0.8981 0.2971; neighbours 6 Nb at 2.18–2.23 Å
N ×2 at 0.3480 0.5952 0.2040; neighbours 6 Nb at 2.13–2.19 Å
N ×2 at 0.2945 0.3025 0.1041; neighbours 6 Nb at 2.18–2.25 Å
N ×2 at 0.7491 0.9893 0.0053; neighbours 6 Nb at 2.15–2.22 Å
N ×2 at 0.1519 0.3975 0.8013; neighbours 6 Nb at 2.17–2.23 Å
N ×2 at 0.0528 0.7917 0.6064; neighbours 6 Nb at 2.14–2.18 Å
=====

**Task**
Copy the lines further up exactly.

**Answer**
Ternary nitrides from Si3N4 and nitrides of the alkaline earth metals (calculated, ±40 kJ/mol)

element,reaction,reaction energy per formula unit formed (kJ/mol),change in volume (%)
Mg,2 Mg3N2 + 5 Si3N4 ⟶ 3 Mg2Si5N8,-37,1.2
Ca,2 Ca3N2 + 5 Si3N4 ⟶ 3 Ca2Si5N8,-287,-5.7
Sr,2 Sr3N2 + 5 Si3N4 ⟶ 3 Sr2Si5N8,-353,-8.3


Relaxed crystal structures (±5 kJ/mol per atom)

Na3YN6
Space group Fddd (No. 70), 80 atoms in the conventional cell, origin choice 2
Cell: a = 7.024 Å, b = 9.832 Å, c = 21.674 Å
Na ×8 at 0.8750 0.8750 0.3750; neighbours 6 N at 2.53–2.56 Å
Na ×16 at 0.3750 0.8750 0.2106; neighbours 6 N at 2.39–2.56 Å
Y ×8 at 0.3750 0.3750 0.8750; neighbours 6 N at 2.29–2.35 Å
N ×16 at 0.3750 0.6143 0.8750; neighbours 1 Y at 2.35 Å, 3 Na at 2.56 Å
N ×32 at 0.1017 0.8833 0.9509; neighbours 1 Y at 2.29 Å, 3 Na at 2.39–2.53 Å
Volume 187.1 Å³ per formula unit, formation energy 1586 kJ/mol

NaZnN
Space group P6_3mc (No. 186), 6 atoms in the conventional cell
Cell: a = 3.424 Å, c = 8.480 Å
Na ×2 at 0.3333 0.6667 0.2588; neighbours 4 N at 2.51–2.63 Å
Zn ×2 at 0.0000 0.0000 0.0308; neighbours 3 N at 1.99 Å
N ×2 at 0.6667 0.3333 0.0550; neighbours 3 Zn at 1.99 Å, 4 Na at 2.51–2.63 Å
Volume 43.0 Å³ per formula unit, formation energy -13 kJ/mol

NbN
Space group Pm-3m (No. 221), 2 atoms in the conventional cell
Cell: a = 2.718 Å
Nb ×1 at 0.0000 0.0000 0.0000; neighbours 8 N at 2.35 Å, 6 Nb at 2.72 Å
N ×1 at 0.5000 0.5000 0.5000; neighbours 8 Nb at 2.35 Å
Volume 20.1 Å³ per formula unit, formation energy -113 kJ/mol

NbN
Space group P6_3/mmc (No. 194), 8 atoms in the conventional cell
Cell: a = 3.012 Å, c = 10.896 Å
Nb ×4 at 0.6667 0.3333 0.8794; neighbours 6 N at 2.18–2.24 Å, 1 Nb at 2.82 Å
N ×2 at 0.0000 0.0000 0.0000; neighbours 6 Nb at 2.18 Å
N ×2 at 0.6667 0.3333 0.2500; neighbours 6 Nb at 2.24 Å
Volume 21.4 Å³ per formula unit, formation energy -202 kJ/mol

NbN
Space group P6_3mc (No. 186), 4 atoms in the conventional cell
Cell: a = 3.139 Å, c = 6.051 Å
Nb ×2 at 0.6667 0.3333 0.9847; neighbours 4 N at 1.97–2.10 Å
N ×2 at 0.6667 0.3333 0.6594; neighbours 4 Nb at 1.97–2.10 Å
Volume 25.8 Å³ per formula unit, formation energy -132 kJ/mol

Nb20N17
Space group P-1 (No. 2), 37 atoms in the conventional cell
Cell: a = 6.176 Å, b = 8.170 Å, c = 9.723 Å, α = 69.38 °, β = 71.61 °, γ = 67.83 °
Nb ×1 at 0.0000 0.5000 0.0000; neighbours 4 N at 2.17 Å
Nb ×2 at 0.3944 0.8935 0.8044; neighbours 5 N at 2.17–2.27 Å
Nb ×2 at 0.2841 0.3101 0.5948; neighbours 5 N at 2.18–2.30 Å
Nb ×2 at 0.8118 0.3105 0.5925; neighbours 5 N at 2.17–2.29 Å
Nb ×2 at 0.1438 0.4066 0.3105; neighbours 5 N at 2.13–2.25 Å
Nb ×2 at 0.0895 0.1051 0.1952; neighbours 5 N at 2.15–2.27 Å
Nb ×2 at 0.5340 0.7964 0.1014; neighbours 6 N at 2.14–2.23 Å
Nb ×1 at 0.5000 0.5000 0.0000; neighbours 4 N at 2.19 Å
Nb ×2 at 0.9358 0.2024 0.9075; neighbours 5 N at 2.18–2.23 Å
Nb ×2 at 0.3454 0.6053 0.7098; neighbours 5 N at 2.14–2.28 Å
Nb ×2 at 0.2339 0.0018 0.4970; neighbours 6 N at 2.16–2.24 Å, 1 Nb at 2.88 Å
N ×2 at 0.6006 0.1024 0.6996; neighbours 6 Nb at 2.16–2.30 Å
N ×1 at 0.5000 0.5000 0.5000; neighbours 6 Nb at 2.19–2.28 Å
N ×2 at 0.9011 0.8981 0.2971; neighbours 6 Nb at 2.18–2.23 Å
N ×2 at 0.3480 0.5952 0.2040; neighbours 6 Nb at 2.13–2.19 Å
N ×2 at 0.2945 0.3025 0.1041; neighbours 6 Nb at 2.18–2.25 Å
N ×2 at 0.7491 0.9893 0.0053; neighbours 6 Nb at 2.15–2.22 Å
N ×2 at 0.1519 0.3975 0.8013; neighbours 6 Nb at 2.17–2.23 Å
N ×2 at 0.0528 0.7917 0.6064; neighbours 6 Nb at 2.14–2.18 Å